Common Sense Home Good News Letter 3/26/23
“There are 500 million to a billion bacteria in a teaspoon of good soil (another reminder of their size). To get a better handle on what that really means, their weight per acre is equal to two cows (if you have good soil and decent cows). That’s a lot of bacteria, considering their size.” – from “Teaming with Bacteria” by Jeff Lowenfels
Did you know that plants form symbiotic relationships with bacteria, like humans do? Without bacteria, we couldn’t properly digest food. In the same way, without bacteria, plants can’t get as many nutrients from the soil.
There are bacteria on leaf surfaces, in the soil, on root surfaces, and even within the plants themselves. Plants will even “farm” bacteria and fungi by producing compounds from their roots called exudates. The exudates help the microbes grow, the microbes make soil nutrients more bioavailable for the plant, and the whole cycle builds upon itself.
Encouraging the growth of healthy bacteria is one of the many ways we can boost the health and nutrient value of our garden crops.
# Relaxed crystal structures (computed, from a machine-learned potential, ±0.05 eV per atom)

BiC2O5
Space group Pmn2_1 (No. 31), 32 atoms in the conventional cell
Cell: a = 11.075 Å, b = 6.057 Å, c = 5.443 Å
Bi ×2 at 0.5000 0.4592 0.9681; neighbours 8 O at 2.11–2.84 Å
Bi ×2 at 0.5000 0.9699 0.5271; neighbours 8 O at 1.98–2.63 Å
C ×4 at 0.2286 0.8637 0.5951; neighbours 2 O at 1.25 Å, 1 C at 1.55 Å
C ×4 at 0.7771 0.3175 0.9201; neighbours 2 O at 1.23–1.28 Å, 1 C at 1.55 Å
O ×2 at 0.5000 0.2924 0.6066; neighbours 2 Bi at 2.00–2.21 Å
O ×2 at 0.5000 0.7843 0.8268; neighbours 2 Bi at 1.98–2.11 Å
O ×4 at 0.3012 0.0137 0.6490; neighbours 1 C at 1.25 Å, 1 Bi at 2.32 Å
O ×4 at 0.7107 0.4720 0.8607; neighbours 1 C at 1.23 Å, 1 Bi at 2.41 Å
O ×4 at 0.1213 0.8480 0.6651; neighbours 1 C at 1.25 Å, 2 Bi at 2.53–2.63 Å
O ×4 at 0.8856 0.2951 0.8456; neighbours 1 C at 1.28 Å, 2 Bi at 2.27–2.84 Å
Volume 91.3 Å³ per formula unit, formation energy -8.37 eV per formula unit

---

Li2Cu2P4O13
Space group P2_1/m (No. 11), 42 atoms in the conventional cell
Cell: a = 4.640 Å, b = 8.304 Å, c = 11.624 Å, β = 95.83 °
Li ×4 at 0.4955 0.0608 0.6148; neighbours 6 O at 1.90–2.33 Å
Cu ×4 at 0.4814 0.4744 0.8717; neighbours 4 O at 1.89–2.00 Å
P ×2 at 0.9124 0.7500 0.9873; neighbours 4 O at 1.48–1.62 Å
P ×2 at 0.0470 0.2500 0.7087; neighbours 4 O at 1.49–1.67 Å
P ×2 at 0.7853 0.7500 0.7451; neighbours 4 O at 1.49–1.60 Å
P ×2 at 0.1251 0.7500 0.5264; neighbours 4 O at 1.48–1.61 Å
O ×4 at 0.7184 0.5992 0.9932; neighbours 1 P at 1.55 Å, 2 Cu at 1.99 Å
O ×2 at 0.8179 0.2500 0.9333; neighbours 1 P at 1.48 Å
O ×2 at 0.0130 0.7500 0.8579; neighbours 2 P at 1.60–1.62 Å
O ×4 at 0.6184 0.5962 0.7464; neighbours 1 P at 1.49 Å, 1 Cu at 1.93 Å, 1 Li at 2.05 Å
O ×4 at 0.1876 0.4021 0.7585; neighbours 1 P at 1.51 Å, 1 Cu at 1.89 Å, 1 Li at 2.33 Å
O ×2 at 0.7238 0.2500 0.6941; neighbours 1 P at 1.49 Å, 2 Li at 2.06 Å
O ×2 at 0.9633 0.7500 0.6413; neighbours 2 P at 1.53–1.60 Å
O ×2 at 0.1405 0.2500 0.5736; neighbours 2 P at 1.61–1.67 Å, 2 Li at 2.29 Å
O ×4 at 0.7153 0.0966 0.4774; neighbours 1 P at 1.48 Å, 2 Li at 1.90–2.00 Å
Volume 222.8 Å³ per formula unit, formation energy -46.54 eV per formula unit

---

LiEu2Ga7
Space group P-4m2 (No. 115), 10 atoms in the conventional cell
Cell: a = 4.288 Å, c = 10.862 Å
Li ×1 at 0.5000 0.5000 0.0000; neighbours 8 Ga at 2.58–3.03 Å, 4 Eu at 3.49 Å
Eu ×2 at 0.0000 0.5000 0.7461; neighbours 14 Ga at 3.25–3.49 Å, 2 Li at 3.49 Å, 4 Eu at 4.29 Å
Ga ×2 at 0.5000 0.0000 0.8679; neighbours 3 Ga at 2.49–2.58 Å, 2 Li at 2.58 Å, 4 Eu at 3.31 Å
Ga ×2 at 0.0000 0.5000 0.3610; neighbours 5 Ga at 2.49–2.62 Å, 4 Eu at 3.25 Å
Ga ×1 at 0.0000 0.0000 0.5000; neighbours 8 Ga at 2.62–3.03 Å, 4 Eu at 3.43 Å
Ga ×1 at 0.0000 0.0000 0.0000; neighbours 4 Ga at 2.58 Å, 4 Li at 3.03 Å, 4 Eu at 3.49 Å
Ga ×1 at 0.5000 0.5000 0.5000; neighbours 8 Ga at 2.62–3.03 Å, 4 Eu at 3.43 Å
Volume 199.7 Å³ per formula unit, formation energy -5.03 eV per formula unit
Same arrangement of atoms: Eu2AgGa7, Ca2AgGa7

---

YbSmAg2
Space group Fm-3m (No. 225), 16 atoms in the conventional cell
Cell: a = 7.301 Å
Yb ×4 at 0.5000 0.0000 0.5000; neighbours 8 Ag at 3.16 Å, 6 Sm at 3.65 Å
Sm ×4 at 0.0000 0.0000 0.5000; neighbours 8 Ag at 3.16 Å, 6 Yb at 3.65 Å
Ag ×8 at 0.2500 0.7500 0.2500; neighbours 4 Sm at 3.16 Å, 4 Yb at 3.16 Å
Volume 97.3 Å³ per formula unit, formation energy -1.10 eV per formula unit
Same arrangement of atoms: NaNdHg2, LaPmGa2, MgTbAu2, PmEuZn2

---

Dy2Ni10B5
I’m finishing up my taxes this week (yuck), then I’ll be able to dig in deeper to the Growing Healthy gardening and food prep membership site. August V has the framework built, now we need to fill it up and get it ready for you!
We had a spring snowstorm yesterday, and the ducks and chickens were not happy. Today it’s warmer, and the new snow is clearing.
<<<
Relaxed crystal structures (calculated, machine-learned potential, ±1.2 kcal/mol per atom)

DyS2
Space group P4/nmm (No. 129), 6 atoms in the conventional cell, origin choice 2
Cell: a = 3.839 Å, c = 7.843 Å
Dy ×2 at 0.2500 0.2500 0.7263; neighbours 9 S at 2.81–2.88 Å
S ×2 at 0.2500 0.2500 0.3672; neighbours 5 Dy at 2.81 Å
S ×2 at 0.2500 0.7500 0.0000; neighbours 4 Dy at 2.88 Å
Volume 57.8 Å³ per formula unit, formation energy −135 kcal/mol
Same arrangement of atoms: LuS2, SmS2, LaSe2, CeSe2

---

Sm23Rh7Cd4
Space group P6_3mc (No. 186), 68 atoms in the conventional cell
Cell: a = 9.750 Å, c = 21.982 Å
Sm ×6 at 0.2071 0.4142 0.7216; neighbours 3 Rh at 2.81–3.65 Å, 2 Cd at 3.54–3.56 Å, 10 Sm at 3.57–3.70 Å
Sm ×6 at 0.7933 0.5867 0.9463; neighbours 2 Rh at 2.78–2.81 Å, 2 Cd at 3.54 Å, 10 Sm at 3.60–3.71 Å
Sm ×6 at 0.2095 0.4190 0.9913; neighbours 1 Cd at 3.32 Å, 2 Rh at 3.51 Å, 11 Sm at 3.51–3.93 Å
Sm ×6 at 0.8733 0.7467 0.6376; neighbours 4 Rh at 2.82–3.47 Å, 1 Cd at 3.29 Å, 10 Sm at 3.43–3.80 Å
Sm ×6 at 0.4572 0.9143 0.8570; neighbours 2 Cd at 3.32 Å, 2 Rh at 3.44–3.54 Å, 10 Sm at 3.50–3.66 Å
Sm ×2 at 0.0000 0.0000 0.9946; neighbours 3 Rh at 2.84 Å, 3 Cd at 3.41 Å, 9 Sm at 3.54–3.80 Å
Sm ×6 at 0.4593 0.9186 0.5843; neighbours 3 Rh at 2.87–2.92 Å, 11 Sm at 3.67–3.73 Å
Sm ×6 at 0.7986 0.5971 0.7827; neighbours 3 Rh at 2.84–2.86 Å, 9 Sm at 3.43–3.86 Å, 3 Cd at 3.43–3.47 Å
Sm ×2 at 0.6667 0.3333 0.6427; neighbours 3 Rh at 2.85 Å, 12 Sm at 3.49–3.93 Å
Cd ×2 at 0.0000 0.0000 0.7514; neighbours 3 Cd at 3.04 Å, 9 Sm at 3.29–3.56 Å
Cd ×6 at 0.1066 0.2133 0.8628; neighbours 3 Cd at 3.04–3.12 Å, 9 Sm at 3.32–3.54 Å
Rh ×6 at 0.5210 0.0420 0.7084; neighbours 9 Sm at 2.81–3.47 Å
Rh ×2 at 0.6667 0.3333 0.8631; neighbours 9 Sm at 2.81–3.54 Å
Rh ×6 at 0.1430 0.2861 0.5630; neighbours 9 Sm at 2.78–3.65 Å
Volume 904.9 Å³ per formula unit, formation energy −369 kcal/mol
Same arrangement of atoms: Nd23Ni7Cd4, Mg4Sm23Rh7, Mg4Pr23Ru7, Nd23Ir7Cd4

---

GdMn2O5
Space group Pbam (No. 55), 32 atoms in the conventional cell
Cell: a = 7.309 Å, b = 8.522 Å, c = 5.674 Å
Gd ×4 at 0.3611 0.8278 0.0000; neighbours 8 O at 2.34–2.47 Å
Mn ×4 at 0.5000 0.5000 0.7443; neighbours 6 O at 1.86–1.93 Å, 1 Mn at 2.77 Å
Mn ×4 at 0.0890 0.6495 0.5000; neighbours 5 O at 1.90–2.02 Å
O ×4 at 0.8381 0.9459 0.0000; neighbours 2 Mn at 1.93 Å, 2 Gd at 2.34–2.42 Å
O ×4 at 0.5000 0.0000 0.7272; neighbours 2 Mn at 1.93 Å, 2 Gd at 2.36 Å
O ×4 at 0.6522 0.4344 0.5000; neighbours 3 Mn at 1.86–2.02 Å
O ×8 at 0.1021 0.7936 0.7552; neighbours 2 Mn at 1.90 Å, 2 Gd at 2.37–2.47 Å
Volume 88.4 Å³ per formula unit, formation energy −490 kcal/mol

---

NaNi2Mo2O10
Space group C2/m (No. 12), 30 atoms in the conventional cell
Cell: a = 9.639 Å, b = 5.780 Å, c = 7.795 Å, β = 117.75 °
Na ×2 at 0.5000 0.5000 0.0000; neighbours 6 O at 2.35–2.63 Å
Ni ×4 at 0.7500 0.7500 0.5000; neighbours 6 O at 1.81–2.01 Å
Mo ×4 at 0.4309 0.0000 0.2380; neighbours 5 O at 1.70–2.61 Å
O ×4 at 0.2230 0.5000 0.9890; neighbours 1 Mo at 1.70 Å, 1 Na at 2.63 Å
O ×4 at 0.8427 0.5000 0.4056; neighbours 2 Mo at 1.86–2.61 Å, 2 Ni at 2.01 Å
O ×8 at 0.5468 0.7523 0.2572; neighbours 1 Mo at 1.78 Å, 1 Ni at 1.99 Å, 1 Na at 2.35 Å
O ×4 at 0.6845 0.5000 0.5834; neighbours 2 Ni at 1.81 Å
Volume 192.2 Å³ per formula unit, formation energy −518 kcal/mol


Crystal structures (computed, machine-learned potential, ±0.7 kcal/mol per atom)

Li3Fe8B8O24
Space group P1 (No. 1), 43 atoms in the conventional cell
>>>
The seed starting shelves are filled with little seedlings, and I’m hoping that the warmer temps are here to stay so we can safely start graduating some cold tolerant plants to the greenhouse soon to make room for the next batch.
It’s also time to get the pruning done in the orchards (as soon as we can get through the snow), and clean the bird houses before nesting season. (Sometimes mice move in over winter, so it’s important to check the houses in early spring.)
It’s almost time to round up the duck patrol for their bedtime story (which is usually along the lines of “once there were good duckies, who got a snack”), so I’d best sign off.
[a data listing, not part of this piece]
/*
ZHfF7 in P2_1 (No. 4): Z = La, Ce, Pr, Nd, Sm, Eu, Gd, Tb, Dy, Ho, Er, Tm and Lu (computed, from a machine-learned potential, ±0.03 eV/atom)

| compound | a (Å) | b (Å) | c (Å) | β (°) | volume per formula unit (Å³) | Z–F distance (Å) | formation energy (eV/atom) |
| --- | --- | --- | --- | --- | --- | --- | --- |
| LaHfF7 | 6.315 | 5.852 | 8.478 | 102.2 | 153.1 | 2.31 | -4.188 |
| CeHfF7 | 6.272 | 5.813 | 8.423 | 102.2 | 150.0 | 2.29 | -4.173 |
| PrHfF7 | 6.218 | 5.823 | 8.387 | 102.4 | 148.3 | 2.27 | -4.161 |
| NdHfF7 | 6.183 | 5.812 | 8.351 | 102.4 | 146.5 | 2.25 | -4.165 |
| SmHfF7 | 6.130 | 5.783 | 8.295 | 102.5 | 143.5 | 2.23 | -4.165 |
| EuHfF7 | 6.106 | 5.774 | 8.269 | 102.6 | 142.2 | 2.21 | -4.064 |
| GdHfF7 | 6.089 | 5.754 | 8.245 | 102.7 | 140.9 | 2.20 | -4.170 |
| TbHfF7 | 6.059 | 5.744 | 8.214 | 102.8 | 139.4 | 2.19 | -4.175 |
| DyHfF7 | 6.021 | 5.749 | 8.190 | 102.9 | 138.2 | 2.18 | -4.184 |
| HoHfF7 | 5.997 | 5.735 | 8.164 | 102.9 | 136.9 | 2.17 | -4.189 |
| ErHfF7 | 5.977 | 5.720 | 8.142 | 102.9 | 135.7 | 2.16 | -4.195 |
| TmHfF7 | 5.952 | 5.713 | 8.122 | 103.0 | 134.5 | 2.15 | -4.188 |
| LuHfF7 | 5.921 | 5.676 | 8.081 | 103.1 | 132.2 | 2.12 | -4.178 |


Mixtures of solids and their lowest-energy products at 0 K

HfF4 + Hg: no products of lower energy found
CoF3 + ErF3: no products of lower energy found
Li2S + Ru: no products of lower energy found
TaF5 + 5 Rb = Ta + 5 RbF   -8.96 ± 0.2 eV
3 CCl4 + 4 Ac = 3 C + 4 AcCl3   -41.57 ± 0.4 eV
2 Nd2O3 + GeO2 = Nd4GeO8   -1.19 ± 0.2 eV


Reactions of solids, 0 K

HfF4 + LuF3 → LuHfF7
Formation energies (kcal/mol): HfF4 -464; LuF3 -402; LuHfF7 -867.
ΔE = 1×(-867) − 1×(-464) − 1×(-402) = -1 ± 1.5 kcal/mol

HgSe + ZnSe → ZnHgSe2
Formation energies (kcal/mol): HgSe -12.7; ZnSe -42.6; ZnHgSe2 -53.0.
ΔE = 1×(-53.0) − 1×(-12.7) − 1×(-42.6) ≈ 2 ± 3 kcal/mol


Mixtures of solids and their lowest-energy products at 0 K

HfF4 + Tc: no products of lower energy found

3 PBr5 + 5 Tl ⟶ 3 PBr3 + Tl2Br3 + 3 TlBr
Formation energies (kJ/mol): PBr5 -191; Tl 0; PBr3 -158; Tl2Br3 -364; TlBr -165.
ΔE = 3×(-158) + 1×(-364) + 3×(-165) − 3×(-191) − 5×(0) = -760 ± 40 kJ/mol


Median bond lengths in relaxed crystals

bond,neighbours,"average length, median (Å)","average length, middle 80% (Å)",crystals,example
Hf(IV)–F,6,2.00,2.00–2.00,7,Rb2HfF6
W(IV)–F,6,1.97,1.97–1.97,5,MgWF6
Ir(IV)–F,6,1.94,1.93–1.94,5,IrF4
Pt(IV)–F,6,1.93,1.92–1.94,13,Cs2PtF6


Mixtures of solids and their lowest-energy products at 0 K

HfF4 + Mn: no products of lower energy found

2 IrBr3 + 3 Sr ⟶ 2 Ir + 3 SrBr2
Formation energies (eV): IrBr3 −1.483; Sr 0.000; Ir 0.000; SrBr2 −7.359.
ΔE = 2×(0.000) + 3×(−7.359) − 2×(−1.483) − 3×(0.000) ≈ −19.11 ± 0.2 eV

NiSe + Tb2Se3: no products of lower energy found

SmI3 + CsI: no products of lower energy found


Crystal structures of HfFe2 (±0.5 kcal/mol)

1) Fd-3m, 43.1 Å³ per formula unit, energy above the lowest 0.0 kcal/mol; a = 7.010 Å; origin choice 2
   Hf (0.375, 0.375, 0.375): 12 Fe at 2.91 Å, 4 Hf at 3.04 Å
   Fe (0.500, 0.000, 0.500): 6 Fe at 2.48 Å, 6 Hf at 2.91 Å
2) P6_3/mmc, 43.1 Å³ per formula unit, energy above the lowest 1.1 kcal/mol; a = 4.965 Å, c = 8.071 Å
   Hf (0.333, 0.667, 0.062): 12 Fe at 2.89–2.91 Å, 4 Hf at 3.03 Å
   Fe (0.832, 0.664, 0.250): 6 Fe at 2.46–2.50 Å, 6 Hf at 2.89–2.91 Å
   Fe (0.000, 0.000, 0.000): 6 Fe at 2.48 Å, 6 Hf at 2.91 Å
3) P6_3/mmc, 43.0 Å³ per formula unit, energy above the lowest 0.5 kcal/mol; a = 4.960 Å, c = 16.156 Å
*/
All our best to you and yours,
Laurie (and August IV, August V, and Duncan)
This week’s featured articles…
Edible flowers add color and flavor to the table, plus they make great companion plants in the garden. From apple blossoms to zucchini, we share some of our favorites and how to use them. Learn more about edible flowers here.
Thinking about getting chickens or ducks for eggs? Here are some of the top egg laying breeds.
Maple syrup season is in full swing in many areas, and these maple button cookies are a sweet way to enjoy the harvest. Get the recipe here.
Note – there’s a new feature on the recipes on the website called “Cook Mode”. When you’re using recipes that are in a recipe card on your mobile device, look for the toggle just below the ingredients list that says, “Cook Mode”. This will keep your screen from going dark while your cooking, so you don’t have to wake up the screen with messy hands.
Popular on Instagram: nixtamalizing corn and tuck a duck.